Task:
Copy the lines below from the one with "R-3m (No." on.

Data:
=====
## Crystal structures of Rb3Ta (computed, ±7 meV/atom)

A) I4/mmm, 207.3 Å³ per formula unit, energy above the lowest 0 meV/atom
   Rb: 4 Ta at 4.07 Å, 10 Rb at 4.07–4.72 Å
   Rb: 8 Rb at 4.07 Å, 6 Ta at 4.66–4.72 Å
   Ta: 14 Rb at 4.07–4.72 Å

B) Fm-3m, 209.8 Å³ per formula unit, energy above the lowest 0 meV/atom
   Rb: 10 Rb at 4.08–4.72 Å, 4 Ta at 4.08 Å
   Rb: 8 Rb at 4.08 Å, 6 Ta at 4.72 Å
   Ta: 14 Rb at 4.08–4.72 Å

* * *

## Relaxed crystal structure (±0.03 eV/atom)

Rb3TaS4
Space group Pnma (No. 62), 32 atoms in the conventional cell
Cell: a = 9.523 Å, b = 10.923 Å, c = 9.604 Å
Rb ×8 at 0.5527 0.4576 0.2900; neighbours 7 S at 3.30–3.62 Å
Rb ×4 at 0.3588 0.2500 0.9168; neighbours 7 S at 3.24–3.81 Å
Ta ×4 at 0.7822 0.2500 0.0150; neighbours 4 S at 2.27 Å
S ×4 at 0.8017 0.2500 0.2504; neighbours 1 Ta at 2.27 Å, 5 Rb at 3.24–3.32 Å
S ×4 at 0.5018 0.2500 0.5794; neighbours 1 Ta at 2.28 Å, 6 Rb at 3.40–3.62 Å
S ×8 at 0.3338 0.9220 0.0504; neighbours 1 Ta at 2.27 Å, 5 Rb at 3.35–3.81 Å
Volume 249.8 Å³ per formula unit, formation energy -1.454 eV/atom

* * *

## Relaxed crystal structures (±4 kJ/mol per atom)

TaS2
Space group R-3m (No. 166), 18 atoms in the conventional cell
Cell: a = 3.306 Å, c = 36.277 Å
Ta ×6 at 0.3333 0.6667 0.7492; neighbours 6 S at 2.46 Å
S ×6 at 0.0000 0.0000 0.7923; neighbours 3 Ta at 2.47 Å
S ×6 at 0.0000 0.0000 0.7062; neighbours 3 Ta at 2.46 Å
Volume 57.2 Å³ per formula unit, formation energy -341 kJ/mol
Same arrangement of atoms: Tl2O

---

Sr2CuWO6
Space group I4/m (No. 87), 20 atoms in the conventional cell
Cell: a = 5.390 Å, c = 8.428 Å
Sr ×4 at 0.5000 0.0000 0.2500; neighbours 12 O at 2.62–3.09 Å
Cu ×2 at 0.5000 0.5000 0.0000; neighbours 6 O at 1.97–2.30 Å
W ×2 at 0.5000 0.5000 0.5000; neighbours 6 O at 1.91 Å
O ×8 at 0.2004 0.2921 0.0000; neighbours 1 W at 1.91 Å, 1 Cu at 1.97 Å, 4 Sr at 2.62–3.09 Å
O ×4 at 0.0000 0.0000 0.2270; neighbours 1 W at 1.91 Å, 1 Cu at 2.30 Å, 4 Sr at 2.70 Å
Volume 122.4 Å³ per formula unit, formation energy -2444 kJ/mol

---

Ba2ZrUO6
Space group Fm-3m (No. 225), 40 atoms in the conventional cell
Cell: a = 8.622 Å
Ba ×8 at 0.2500 0.2500 0.2500; neighbours 12 O at 3.05 Å
Zr ×4 at 0.0000 0.5000 0.5000; neighbours 6 O at 2.09 Å
U ×4 at 0.0000 0.5000 0.0000; neighbours 6 O at 2.22 Å
O ×24 at 0.7423 0.5000 0.0000; neighbours 1 Zr at 2.09 Å, 1 U at 2.22 Å, 4 Ba at 3.05 Å
Volume 160.2 Å³ per formula unit, formation energy -3426 kJ/mol
Same arrangement of atoms: K2LiTaBr6, Cs2KLuCl6, Rb2TmAuCl6, K2TlHgBr6

---

KLaF4
Space group Cm (No. 8), 36 atoms in the conventional cell
Cell: a = 12.906 Å, b = 7.541 Å, c = 6.497 Å, β = 120.06 °
K ×2 at 0.4241 0.5000 0.6597; neighbours 9 F at 2.48–3.14 Å
K ×2 at 0.4081 0.0000 0.6650; neighbours 9 F at 2.47–2.98 Å
K ×2 at 0.0833 0.0000 0.3316; neighbours 9 F at 2.53–2.79 Å
La ×4 at 0.7497 0.2501 0.9997; neighbours 9 F at 2.40–2.50 Å
La ×2 at 0.0842 0.5000 0.3352; neighbours 9 F at 2.47–2.50 Å
F ×2 at 0.2476 0.0000 0.7671; neighbours 2 La at 2.41 Å, 2 K at 2.47–2.55 Å
F ×2 at 0.2547 0.5000 0.7524; neighbours 3 La at 2.49 Å, 1 K at 2.54 Å
F ×2 at 0.3661 0.5000 0.2273; neighbours 2 La at 2.40 Å, 2 K at 2.52 Å
F ×2 at 0.3736 0.0000 0.2542; neighbours 1 K at 2.48 Å, 3 La at 2.49 Å
F ×2 at 0.1325 0.0000 0.0003; neighbours 2 La at 2.42 Å, 2 K at 2.48–2.53 Å
F ×2 at 0.1237 0.5000 0.9977; neighbours 3 La at 2.49 Å, 1 K at 2.53 Å
F ×4 at 0.2313 0.2757 0.3631; neighbours 2 La at 2.48–2.50 Å, 3 K at 2.76–2.98 Å
=====

Answer:
Space group R-3m (No. 166), 18 atoms in the conventional cell
Cell: a = 3.306 Å, c = 36.277 Å
Ta ×6 at 0.3333 0.6667 0.7492; neighbours 6 S at 2.46 Å
S ×6 at 0.0000 0.0000 0.7923; neighbours 3 Ta at 2.47 Å
S ×6 at 0.0000 0.0000 0.7062; neighbours 3 Ta at 2.46 Å
Volume 57.2 Å³ per formula unit, formation energy -341 kJ/mol
Same arrangement of atoms: Tl2O

---

Sr2CuWO6
Space group I4/m (No. 87), 20 atoms in the conventional cell
Cell: a = 5.390 Å, c = 8.428 Å
Sr ×4 at 0.5000 0.0000 0.2500; neighbours 12 O at 2.62–3.09 Å
Cu ×2 at 0.5000 0.5000 0.0000; neighbours 6 O at 1.97–2.30 Å
W ×2 at 0.5000 0.5000 0.5000; neighbours 6 O at 1.91 Å
O ×8 at 0.2004 0.2921 0.0000; neighbours 1 W at 1.91 Å, 1 Cu at 1.97 Å, 4 Sr at 2.62–3.09 Å
O ×4 at 0.0000 0.0000 0.2270; neighbours 1 W at 1.91 Å, 1 Cu at 2.30 Å, 4 Sr at 2.70 Å
Volume 122.4 Å³ per formula unit, formation energy -2444 kJ/mol

---

Ba2ZrUO6
Space group Fm-3m (No. 225), 40 atoms in the conventional cell
Cell: a = 8.622 Å
Ba ×8 at 0.2500 0.2500 0.2500; neighbours 12 O at 3.05 Å
Zr ×4 at 0.0000 0.5000 0.5000; neighbours 6 O at 2.09 Å
U ×4 at 0.0000 0.5000 0.0000; neighbours 6 O at 2.22 Å
O ×24 at 0.7423 0.5000 0.0000; neighbours 1 Zr at 2.09 Å, 1 U at 2.22 Å, 4 Ba at 3.05 Å
Volume 160.2 Å³ per formula unit, formation energy -3426 kJ/mol
Same arrangement of atoms: K2LiTaBr6, Cs2KLuCl6, Rb2TmAuCl6, K2TlHgBr6

---

KLaF4
Space group Cm (No. 8), 36 atoms in the conventional cell
Cell: a = 12.906 Å, b = 7.541 Å, c = 6.497 Å, β = 120.06 °
K ×2 at 0.4241 0.5000 0.6597; neighbours 9 F at 2.48–3.14 Å
K ×2 at 0.4081 0.0000 0.6650; neighbours 9 F at 2.47–2.98 Å
K ×2 at 0.0833 0.0000 0.3316; neighbours 9 F at 2.53–2.79 Å
La ×4 at 0.7497 0.2501 0.9997; neighbours 9 F at 2.40–2.50 Å
La ×2 at 0.0842 0.5000 0.3352; neighbours 9 F at 2.47–2.50 Å
F ×2 at 0.2476 0.0000 0.7671; neighbours 2 La at 2.41 Å, 2 K at 2.47–2.55 Å
F ×2 at 0.2547 0.5000 0.7524; neighbours 3 La at 2.49 Å, 1 K at 2.54 Å
F ×2 at 0.3661 0.5000 0.2273; neighbours 2 La at 2.40 Å, 2 K at 2.52 Å
F ×2 at 0.3736 0.0000 0.2542; neighbours 1 K at 2.48 Å, 3 La at 2.49 Å
F ×2 at 0.1325 0.0000 0.0003; neighbours 2 La at 2.42 Å, 2 K at 2.48–2.53 Å
F ×2 at 0.1237 0.5000 0.9977; neighbours 3 La at 2.49 Å, 1 K at 2.53 Å
F ×4 at 0.2313 0.2757 0.3631; neighbours 2 La at 2.48–2.50 Å, 3 K at 2.76–2.98 Å